My substantive interests are in the sociology of evaluation and the sociology of education. In my work, I ask: What happens when we try to unwind meritocracy? Rationalised evaluative practices, such as standardised tests and rankings, are the cultural machinery sustaining modern meritocracies. While they have developed in the name of fairness and neutrality, scholarship on quantification has argued that they can both generate and legitimate inequalities. My research examines recent challenges to such evaluative practices. I ask how stakeholders cope with such challenges, and with what implications for inequality. I specialise in in-depth interviews, using these to account for the broad empirical patterns that I describe using quantitative data. Informed by cultural sociology, my work calls attention to the narratives and scripts that shape how actors evaluate quality and form beliefs about their evaluation systems.
I was a 2022 National Academy of Education/Spencer Foundation Dissertation Fellow.
Sociology of Education, Valuation and Evaluation, Culture and Knowledge, Qualitative Methods
Research Agenda
Can Every School Be a Good School? Unranking and its implications for competitive school choice in Singapore
My dissertation asks whether “unranking” — the adoption of broader measures of quality — has the potential to level status hierarchies and moderate the competition that such hierarchies generate. I study this question by examining how parents choose primary schools in Singapore, where there have been active policy efforts to broaden measures of student and school success beyond academic grades. Popularly known by the slogan "Every School a Good School," these efforts aim to show parents that there is no single hierarchy of schools, and that each school is good in its own unique way. However, I find that hierarchical categories and metrics continue to shape how parents evaluate schools. I argue that these types of information continue to be meaningful because of parents' lived experiences of a hierarchical school system and the anxieties that these experiences provoke. In doing so, I offer a cultural perspective on how parents form "preferences" for schools, and show that unranking is an insufficient solution for reducing the stratifying effects of school choice.
Dissertation Committee
Kendra Bischoff (chair), Filiz Garip (co-chair; Princeton University), Malte Ziewitz (Science and Technology Studies), Fabien Accominotti (University of Wisconsin-Madison)
Other Research
Agentic Selves, Agentic Stories
My master's thesis examined why disadvantaged individuals might paradoxically believe their system is meritocratic. Dominant theories in the stratification beliefs literature, which draw on rational actor perspectives, expect disadvantaged individuals to be skeptical of meritocracy, framing them as irrational if they believe in it. Informed by narrative identity theory, and drawing on an analysis of 41 interviews with Singaporean youth, I instead argue that meritocracy belief among the disadvantaged is pragmatic. In the absence of other forms of capital, disadvantaged youth draw on narratives of meritocracy and family responsibility to construct agentic selves, telling stories in which they achieve success by relying on the chief resource available to them — themselves. These stories implicitly carry individualistic analyses of inequality, and serve as durable lenses through which disadvantaged youth interpret the successes and failures of those around them. This paper has been accepted for publication at the American Journal of Cultural Sociology.
I have served as a teaching assistant for four semesters at Cornell, including as a section leader for three. Courses taught include Social Inequality, Sociology of Law, and Introduction to Sociology. In Spring 2019, I was part of the Active Learning Initiative teaching team for Social Inequality that worked to incorporate active learning principles into the design of lectures and sections.
Peer-Reviewed Publications
Ho, Jacqueline. "Agentic Selves, Agentic Stories: Cultural Foundations of Beliefs about Meritocracy." Forthcoming in American Journal of Cultural Sociology

Copy the lines below exactly.

~~~
Reaction energies, calculated (isolated molecules, 298.15 K, ±4 kJ/mol):

reaction	type	reaction enthalpy (kJ/mol)	ΔG (kJ/mol)
C=Cc1cccc(NC(=O)CN)c1 + C (methane) -> C=Cc1cccc(NC(C)=O)c1 + CN (methylamine)	exchange of groups with methane	30	18
C=Cc1cccc(NC(=O)CN)c1 + O[N+](=O)[O-] (nitric acid) -> C=Cc1ccc([N+](=O)[O-])c(NC(=O)CN)c1 + O (water)	nitration of the aromatic ring with nitric acid	-124	-117
C=Cc1cccc(NC(=O)CNC(C)=O)c1 + ClCl (chlorine) -> C=Cc1cc(NC(=O)CNC(C)=O)ccc1Cl + Cl (hydrogen chloride)	chlorination of the aromatic ring	-121	-117
C=Cc1cccc(NC(=O)CNC(C)=O)c1 + C (methane) -> C=Cc1cccc(NC=O)c1 + CCNC(C)=O	exchange of groups with methane	45	31
C=Cc1cccc(NC(=O)COC)c1 + Cl (hydrogen chloride) -> COCC(=O)Nc1cccc(C(C)Cl)c1	addition of hydrogen chloride to the C=C bond	-59	-13
C=Cc1cccc(NC(=O)COC)c1 + Cl (hydrogen chloride) -> COCC(=O)Nc1cccc(CCCl)c1	addition of hydrogen chloride to the C=C bond	-54	-10

-----

## Computed bond dissociation enthalpies (gas phase, 298.15 K, some bonds left out, ±3 kJ/mol)

### O=C(O)NNc1nc2c(nc1NO)CC2

bond	radicals formed	bond dissociation enthalpy (kJ/mol)
C-O	O=[C]NNc1nc2c(nc1NO)CC2 + [OH]	458
C-H	O=C(O)NNc1nc2c(nc1NO)C[CH]2 + [H]	384
C-H	O=C(O)NNc1nc2c(nc1NO)[CH]C2 + [H]	383
C-N	[NH]NC(=O)O + ONc1[c]nc2c(n1)CC2	350
C-N	O=C(O)NNc1[c]nc2c(n1)CC2 + [NH]O	348
C-N	O=[C]O + [NH]Nc1nc2c(nc1NO)CC2	327
N-H	O=C(O)[N]Nc1nc2c(nc1NO)CC2 + [H]	319
N-H	O=C(O)N[N]c1nc2c(nc1NO)CC2 + [H]	304
N-H	O=C(O)NNc1nc2c(nc1[N]O)CC2 + [H]	295
O-H	[O]Nc1nc2c(nc1NNC(=O)O)CC2 + [H]	294
N-N	[NH]C(=O)O + [NH]c1nc2c(nc1NO)CC2	221
N-O	[NH]c1nc2c(nc1NNC(=O)O)CC2 + [OH]	182

### O=C(O)NS(=O)(=O)c1ccc2cc(F)ccc2c1

bond	radicals formed	bond dissociation enthalpy (kJ/mol)
C-F	O=C(O)NS(=O)(=O)c1ccc2c[c]ccc2c1 + [F]	529
C-H	O=C(O)NS(=O)(=O)c1ccc2[c]c(F)ccc2c1 + [H]	486
C-H	O=C(O)NS(=O)(=O)c1ccc2cc(F)[c]cc2c1 + [H]	484
C-H	O=C(O)NS(=O)(=O)c1[c]c2ccc(F)cc2cc1 + [H]	483
C-H	O=C(O)NS(=O)(=O)c1[c]cc2cc(F)ccc2c1 + [H]	481
C-H	O=C(O)NS(=O)(=O)c1ccc2cc(F)c[c]c2c1 + [H]	478
C-H	O=C(O)NS(=O)(=O)c1c[c]c2cc(F)ccc2c1 + [H]	476
N-H	O=C(O)[N]S(=O)(=O)c1ccc2cc(F)ccc2c1 + [H]	469
O-H	[O]C(=O)NS(=O)(=O)c1ccc2cc(F)ccc2c1 + [H]	466
C-O	O=[C]NS(=O)(=O)c1ccc2cc(F)ccc2c1 + [OH]	456
C-N	O=[C]O + [NH]S(=O)(=O)c1ccc2cc(F)ccc2c1	410
C-S	O=C(O)N[S](=O)=O + Fc1ccc2c[c]ccc2c1	375
N-S	[NH]C(=O)O + O=[S](=O)c1ccc2cc(F)ccc2c1	328

-----

## Calculated bonds broken and formed (gas phase, 298.15 K, bond dissociation enthalpies in kJ/mol, machine-learned potential, ±2 kJ/mol)

COCCP(=O)(O)O + N (ammonia) → CN (methylamine) + O=P(O)(O)CCO
Broken: C-O in COCCP(=O)(O)O 359.3, N-H in N (ammonia) 448.6
Formed: C-N in CN (methylamine) 352.4, O-H in O=P(O)(O)CCO 446.5
ΔH = 807.9 - 798.9 = 9.0 kJ/mol
~~~

Reaction energies, calculated (isolated molecules, 298.15 K, ±4 kJ/mol):

reaction	type	reaction enthalpy (kJ/mol)	ΔG (kJ/mol)
C=Cc1cccc(NC(=O)CN)c1 + C (methane) -> C=Cc1cccc(NC(C)=O)c1 + CN (methylamine)	exchange of groups with methane	30	18
C=Cc1cccc(NC(=O)CN)c1 + O[N+](=O)[O-] (nitric acid) -> C=Cc1ccc([N+](=O)[O-])c(NC(=O)CN)c1 + O (water)	nitration of the aromatic ring with nitric acid	-124	-117
C=Cc1cccc(NC(=O)CNC(C)=O)c1 + ClCl (chlorine) -> C=Cc1cc(NC(=O)CNC(C)=O)ccc1Cl + Cl (hydrogen chloride)	chlorination of the aromatic ring	-121	-117
C=Cc1cccc(NC(=O)CNC(C)=O)c1 + C (methane) -> C=Cc1cccc(NC=O)c1 + CCNC(C)=O	exchange of groups with methane	45	31
C=Cc1cccc(NC(=O)COC)c1 + Cl (hydrogen chloride) -> COCC(=O)Nc1cccc(C(C)Cl)c1	addition of hydrogen chloride to the C=C bond	-59	-13
C=Cc1cccc(NC(=O)COC)c1 + Cl (hydrogen chloride) -> COCC(=O)Nc1cccc(CCCl)c1	addition of hydrogen chloride to the C=C bond	-54	-10

-----

## Computed bond dissociation enthalpies (gas phase, 298.15 K, some bonds left out, ±3 kJ/mol)

### O=C(O)NNc1nc2c(nc1NO)CC2

bond	radicals formed	bond dissociation enthalpy (kJ/mol)
C-O	O=[C]NNc1nc2c(nc1NO)CC2 + [OH]	458
C-H	O=C(O)NNc1nc2c(nc1NO)C[CH]2 + [H]	384
C-H	O=C(O)NNc1nc2c(nc1NO)[CH]C2 + [H]	383
C-N	[NH]NC(=O)O + ONc1[c]nc2c(n1)CC2	350
C-N	O=C(O)NNc1[c]nc2c(n1)CC2 + [NH]O	348
C-N	O=[C]O + [NH]Nc1nc2c(nc1NO)CC2	327
N-H	O=C(O)[N]Nc1nc2c(nc1NO)CC2 + [H]	319
N-H	O=C(O)N[N]c1nc2c(nc1NO)CC2 + [H]	304
N-H	O=C(O)NNc1nc2c(nc1[N]O)CC2 + [H]	295
O-H	[O]Nc1nc2c(nc1NNC(=O)O)CC2 + [H]	294
N-N	[NH]C(=O)O + [NH]c1nc2c(nc1NO)CC2	221
N-O	[NH]c1nc2c(nc1NNC(=O)O)CC2 + [OH]	182

### O=C(O)NS(=O)(=O)c1ccc2cc(F)ccc2c1

bond	radicals formed	bond dissociation enthalpy (kJ/mol)
C-F	O=C(O)NS(=O)(=O)c1ccc2c[c]ccc2c1 + [F]	529
C-H	O=C(O)NS(=O)(=O)c1ccc2[c]c(F)ccc2c1 + [H]	486
C-H	O=C(O)NS(=O)(=O)c1ccc2cc(F)[c]cc2c1 + [H]	484
C-H	O=C(O)NS(=O)(=O)c1[c]c2ccc(F)cc2cc1 + [H]	483
C-H	O=C(O)NS(=O)(=O)c1[c]cc2cc(F)ccc2c1 + [H]	481
C-H	O=C(O)NS(=O)(=O)c1ccc2cc(F)c[c]c2c1 + [H]	478
C-H	O=C(O)NS(=O)(=O)c1c[c]c2cc(F)ccc2c1 + [H]	476
N-H	O=C(O)[N]S(=O)(=O)c1ccc2cc(F)ccc2c1 + [H]	469
O-H	[O]C(=O)NS(=O)(=O)c1ccc2cc(F)ccc2c1 + [H]	466
C-O	O=[C]NS(=O)(=O)c1ccc2cc(F)ccc2c1 + [OH]	456
C-N	O=[C]O + [NH]S(=O)(=O)c1ccc2cc(F)ccc2c1	410
C-S	O=C(O)N[S](=O)=O + Fc1ccc2c[c]ccc2c1	375
N-S	[NH]C(=O)O + O=[S](=O)c1ccc2cc(F)ccc2c1	328

-----

## Calculated bonds broken and formed (gas phase, 298.15 K, bond dissociation enthalpies in kJ/mol, machine-learned potential, ±2 kJ/mol)

COCCP(=O)(O)O + N (ammonia) → CN (methylamine) + O=P(O)(O)CCO
Broken: C-O in COCCP(=O)(O)O 359.3, N-H in N (ammonia) 448.6
Formed: C-N in CN (methylamine) 352.4, O-H in O=P(O)(O)CCO 446.5
ΔH = 807.9 - 798.9 = 9.0 kJ/mol